**Input**
'''
Conformers of COCN[C@H](Br)C(=O)O (calculated, isolated molecules, atoms numbered as in the SMILES, hydrogens last, machine-learned potential, ±0.004 eV)

{"conformer": "1", "shape": "C1-O2-C3-N4 69°; O2-C3-N4-C5 -161°; C3-N4-C5-Br6 -60°; N4-C5-C7-O8 26°; C5-C7-O9-H17 -177°", "relative_energy_ev": 0.000}
{"conformer": "2", "shape": "C1-O2-C3-N4 -71°; O2-C3-N4-C5 -69°; C3-N4-C5-Br6 -67°; N4-C5-C7-O8 -139°; C5-C7-O9-H17 179°", "relative_energy_ev": 0.011}
{"conformer": "3", "shape": "C1-O2-C3-N4 170°; O2-C3-N4-C5 -64°; C3-N4-C5-Br6 -61°; N4-C5-C7-O8 26°; C5-C7-O9-H17 -177°", "relative_energy_ev": 0.014}
{"conformer": "4", "shape": "C1-O2-C3-N4 70°; O2-C3-N4-C5 -162°; C3-N4-C5-Br6 -63°; N4-C5-C7-O8 -140°; C5-C7-O9-H17 179°", "relative_energy_ev": 0.045}
{"conformer": "5", "shape": "C1-O2-C3-N4 170°; O2-C3-N4-C5 -65°; C3-N4-C5-Br6 -64°; N4-C5-C7-O8 -141°; C5-C7-O9-H17 179°", "relative_energy_ev": 0.075}
'''

**To do**
Repeat everything further up word for word.

**Result**
Conformers of COCN[C@H](Br)C(=O)O (calculated, isolated molecules, atoms numbered as in the SMILES, hydrogens last, machine-learned potential, ±0.004 eV)

{"conformer": "1", "shape": "C1-O2-C3-N4 69°; O2-C3-N4-C5 -161°; C3-N4-C5-Br6 -60°; N4-C5-C7-O8 26°; C5-C7-O9-H17 -177°", "relative_energy_ev": 0.000}
{"conformer": "2", "shape": "C1-O2-C3-N4 -71°; O2-C3-N4-C5 -69°; C3-N4-C5-Br6 -67°; N4-C5-C7-O8 -139°; C5-C7-O9-H17 179°", "relative_energy_ev": 0.011}
{"conformer": "3", "shape": "C1-O2-C3-N4 170°; O2-C3-N4-C5 -64°; C3-N4-C5-Br6 -61°; N4-C5-C7-O8 26°; C5-C7-O9-H17 -177°", "relative_energy_ev": 0.014}
{"conformer": "4", "shape": "C1-O2-C3-N4 70°; O2-C3-N4-C5 -162°; C3-N4-C5-Br6 -63°; N4-C5-C7-O8 -140°; C5-C7-O9-H17 179°", "relative_energy_ev": 0.045}
{"conformer": "5", "shape": "C1-O2-C3-N4 170°; O2-C3-N4-C5 -65°; C3-N4-C5-Br6 -64°; N4-C5-C7-O8 -141°; C5-C7-O9-H17 179°", "relative_energy_ev": 0.075}

Sunday, April 06, 2008

Normal Service will Resume Soon


I tell you something weird. I can't do this blog at the shop. It feels like i'm skiving off, and the regional manager will come in at any moment and wrap me over the knuckles with a Front of Store Checklist or something.

Talk about being institutionalised!

I still haven't sat on the sofa and read a couple fo chapters of a book yet, or eaten my lunch on the shopfloor, and I still fast forward System of a Down when it comes on the Ipod in the shop.
I'm slowly learning, and the chains of the chains are slowly becoming looser. I threw away a 'no sale' slip last week, and I told a rep they didn't need to make an appointment. I've even ordered books from small independent publishers! Zany or what?

We're getting on with stuff in the shop. The first Reading Group meeting is this Tuesday, and we should be getting about 12-15 people turning up. The kid's reading group is taking it's time to get going, but it'll pick up with a bit of luck.

We've sorted out lots and lots of events, the latest being

Tom Hodgkinson is coming on April 30th to talk about his book of Idle Pleasures

Dr Sandra Richards is coming to the shop on May 4th to talk about her book 'The Journey'

We have the local Poetry Group 'Stanza' joining us on 14th May

On 15th May Lisa Tickner will be at the shop to talk about her new book which charts the demonstration at Hornsey Art College and it's aftermath. 'Hornsey 1968' is going to be a great evening

We have local author Kwame M A Mcpherson reading from his new book 'Deep Roots, Strong Tree' on May 17th.

On May 20th we've got an evening of debate and amusement in the company of a few of the bloggers from the Guardian Unlimited. Definites so far include Sam Jordison, Jean Hannah Edelstein, Matthew de Abaitua and Ben Myers, and there may be some more guests to come.

Daniel Davies will be with us on May 22nd to help celebrate the publication of his exciting new book The Isle of Dogs. We have a small car park for those interested....

We've got a couple more things to firm up in May, and also we're having a whole week in June celebrating the best Crime Writing.

We've now set up 15 school accounts, and our 'Big Green Wednesdays' is sorted up to the Summer holidays (almost).

So we're keeping ourselves busy.

I was lucky enough to be invited by my good friend Alister to The Emirates to watch Arsenal play Liverpool yesterday. Man, that stadium is impressive. Arsene Wenger was an angry man, but it was a great day, and I felt very lucky to be there.

We met up with our brilliant accountant on Thursday, who between the pints gave us some very very good advice, and also told us that we should have done our returns in January. Whoops. One phonecall to the Vat helpline and everything was OK. Tim has been busily inventing new spreadsheets since the meeting, and I occasionaly hear him in the office cackling like a mad professor as he invents a dastardly new button that calculates Row 3 + Row 12 as a percentage of the sum of columns D and H. It scares me sometimes.

I'm going to go to the London Book Fair for the first time ever next week. I'm quite excited.

We also have someone (not just anyone, a professional graphic designer no less) who's going to design some new flyers for the shop, at a fraction of the cost. We really are lucky to have so many wonderful people supporting us.

I'm reading You're a Bad Man Mr Gum at the moment, and it's very funny, very daft, and I love it. .

and I'm having a beef and ale stew for tea. The ideal way to finish a lazy Sunday evening (I'm being lazy, and Katie's making the stew. You're a bad man Mr Key).


  1. I ate dinner with Andy Stanton last weekend. He is a VERY funny man.

  2. Are you going to the SBF publisher presentations on the Monday of LBF?

    If so you'll have to say hello, I'll be there with Hodder.

  3. I've been making my own lists lately. You can't work without lists. Lists are the most important part of running a bookshop. No lists = no sales. Really, it's true!


    PS: maybe we'll see eachother next week at the LBF (first time for me too! Now, where's that list I prepared...)

  4. If you're getting withdrawal symptons from the world of corporate compliance, I'd be happy to draft some fake KPI reports for you.

    Tom Hodgkinson is a hero of mine, but I think I'm too idle to attend the event.
